why would this make you angry? you should be proud... Sheesh
2007-03-13 12:46:11
answer #1
answered by Anonymous
Yes and no....
sounds to me like you need to get him to understand what it is he should value in himself....there are all kinds of STDs out there and him losing against the odds...most anything can happen. I'd have a sit down talk with him and let him know that its good that he can get girlfriends, but is it good for him to be a player? You need to set some harsher examples and hopefully it'll be before he lets a girl get pregnant....or also it'll be a habit he won't be able to control...there is such thing as sexual addiction....even after he gets married.
2007-03-13 12:48:42
answer #2
answered by Rmprrmbouncer 5
Ok first off, immaturity!! WOW, you mean you arent the least bit concerned about him getting a girl knocked up, him catching an STD, and possibly dying??I work in an ER and see some bad $h*T with men and women and STD's and unwanted pregnancies, its an aweful thing, you need to talk to him and be concerned about his lifestyle...this is rediculous, you are an adult, take care of him!!!
2007-03-16 11:41:31
answer #3
answered by lizzieRN13 2
one would think a loving father would want his son to do better than he did even if it's scoring with the girls. Maybe you just going through a mid-life crisis.
2007-03-13 12:46:27
answer #4
answered by luminous 7
I have noticed this same jealousy in other fathers, plus the general feeling that they do not want their son to excel in life more than they do (higher education, better life style, nicer car etc.). I have often wondered 'what's up" with such a man. Too much testosterone? too competitive? unable to bond with his own flesh and blood? It definitely seems like a negative personality trait too me.
2007-03-13 12:51:44
answer #5
answered by lily 6
Thats the wrong reason to be angry.The real reason to be angry would be that you realized how stupid and reckless you were at that age and dont allow him to do any more chix.He could get a disease.An easy girl gets around ALOT now even at his age.What happens when he comes home and says"one (or more) of my girls told me they were pregnant and its mine what do i do?"Or worse, they get pregnant and he gets a disease.Use thehead on your shoulder to think with, not the other one.
2007-03-13 12:47:41
answer #6
answered by Anonymous
You are some piece of work mister. You will never get back your youth. How do you what you son is doing sexually, unless you 2 sit and jaw about the good old days. You should be talking to him about protection against disease, and condoms.
2007-03-13 12:46:57
answer #7
answered by Anonymous
Yes! Your anger toward your son is based on jealousy and envy. Your only concerns should be your son’s welfare. Is he emotionally equipped to handle this type of behavior? Is he being safe while 'scoring' with these girls? etc. etc. etc.
2007-03-13 12:44:21
answer #8
answered by ? 3
you shouldn't be angry. The times have changed, girls are more flirty and they go out at a younger age they did before.
2007-03-13 12:45:20
answer #9
answered by Anonymous
sounds juvenile... u need to tell ur son to always wear a condom and tell him there is always a chance that the comdom will break and if he is ready to be some babys father.... yes its wrong to compete with ur son.... yet its nothing to be proud of either....
2007-03-13 12:48:20
What follows is calculated results that someone left in the text.
+++
Relaxed crystal structures (calculated, from a machine-learned potential, ±0.05 eV/atom)

### Li3Nb4VO12
Space group P1 (No. 1), 20 atoms in the conventional cell
Cell: a = 5.125 Å, b = 5.505 Å, c = 7.483 Å, α = 84.95 °, β = 90.00 °, γ = 89.72 °
Li ×1; neighbours 6 O at 2.00–2.33 Å
Li ×1; neighbours 6 O at 1.98–2.31 Å
Li ×1; neighbours 6 O at 1.97–2.32 Å
Nb ×1; neighbours 6 O at 1.86–2.17 Å
Nb ×1; neighbours 6 O at 1.90–2.15 Å
Nb ×1; neighbours 6 O at 1.96–2.11 Å, 1 V at 2.60 Å
Nb ×1; neighbours 6 O at 1.85–2.15 Å
V ×1; neighbours 6 O at 2.08–2.10 Å, 1 Nb at 2.60 Å
O ×1; neighbours 2 Nb at 1.97–2.09 Å, 1 Li at 1.99 Å, 1 V at 2.09 Å
O ×1; neighbours 2 Nb at 1.96–1.99 Å, 2 Li at 2.02–2.26 Å
O ×1; neighbours 2 Nb at 1.86–2.15 Å, 2 Li at 2.00–2.33 Å
O ×1; neighbours 2 Nb at 2.00–2.04 Å, 1 V at 2.08 Å, 1 Li at 2.31 Å
O ×1; neighbours 2 Nb at 1.88–2.09 Å, 2 Li at 2.03–2.28 Å
O ×1; neighbours 2 Nb at 1.90–2.07 Å, 2 Li at 2.00–2.31 Å
O ×1; neighbours 2 Nb at 1.91–2.15 Å, 1 V at 2.10 Å, 1 Li at 2.32 Å
O ×1; neighbours 2 Nb at 1.92–2.16 Å, 1 V at 2.10 Å, 1 Li at 2.31 Å
O ×1; neighbours 2 Nb at 1.98–2.07 Å, 1 Li at 1.98 Å, 1 V at 2.08 Å
O ×1; neighbours 2 Nb at 1.85–2.17 Å, 2 Li at 2.02–2.25 Å
O ×1; neighbours 2 Nb at 1.96–2.11 Å, 1 Li at 1.97 Å, 1 V at 2.09 Å
O ×1; neighbours 2 Nb at 1.97–1.98 Å, 2 Li at 2.00–2.25 Å
Volume 210.3 Å³ per formula unit, formation energy -2.699 eV/atom

### NiYbH3
Space group Pm-3m (No. 221), 5 atoms in the conventional cell
Cell: a = 3.498 Å
Yb ×1; neighbours 12 H at 2.47 Å
Ni ×1; neighbours 6 H at 1.75 Å
H ×3; neighbours 2 Ni at 1.75 Å, 4 Yb at 2.47 Å
Volume 42.8 Å³ per formula unit, formation energy -0.451 eV/atom
Same arrangement of atoms: SmPuO3, PbGeO3, NiLaO3, TlMnF3

* * *

Relaxed crystal structures (±1.2 kcal/mol per atom)

### CaZn2Fe4O8
Space group Cm (No. 8), 30 atoms in the conventional cell
Cell: a = 10.662 Å, b = 5.951 Å, c = 7.278 Å, β = 132.26 °
Ca ×2 at 0.6499 0.5000 0.9617; neighbours 6 O at 2.25–2.43 Å
Zn ×4 at 0.4379 0.7408 0.4505; neighbours 5 O at 2.01–2.18 Å
Fe ×2 at 0.8695 0.0000 0.9150; neighbours 6 O at 2.11–2.37 Å, 1 Fe at 2.54 Å
Fe ×2 at 0.8292 0.5000 0.7804; neighbours 5 O at 1.88–2.16 Å, 1 Fe at 2.66 Å
Fe ×2 at 0.6293 0.0000 0.9104; neighbours 6 O at 1.93–2.30 Å, 2 Fe at 2.54–2.66 Å
Fe ×2 at 0.6198 0.0000 0.2968; neighbours 4 O at 1.86–1.95 Å
O ×2 at 0.3854 0.0000 0.5853; neighbours 2 Fe at 1.88–2.02 Å, 2 Zn at 2.10 Å
O ×2 at 0.4338 0.0000 0.2699; neighbours 1 Fe at 1.86 Å, 2 Zn at 2.01 Å, 1 Ca at 2.25 Å
O ×4 at 0.6898 0.7376 0.7472; neighbours 3 Fe at 1.94–2.30 Å, 1 Zn at 2.02 Å, 1 Ca at 2.35 Å
O ×4 at 0.0406 0.2780 0.0423; neighbours 4 Fe at 1.95–2.19 Å, 1 Ca at 2.32 Å
O ×2 at 0.3548 0.5000 0.5756; neighbours 2 Fe at 1.89–2.37 Å, 2 Zn at 2.18 Å, 1 Ca at 2.43 Å
O ×2 at 0.3685 0.5000 0.2044; neighbours 2 Fe at 1.93–2.11 Å, 2 Zn at 2.01 Å
Volume 170.9 Å³ per formula unit, formation energy -595 kcal/mol

### SrCaH5B14O26
Space group P1 (No. 1), 188 atoms in the conventional cell
Cell: a = 12.696 Å, b = 12.722 Å, c = 12.768 Å, α = 85.91 °, β = 81.13 °, γ = 78.20 °
Sr: neighbours 8 to 9 O at 2.45–2.98 Å, 0 to 2 H at 2.72–2.81 Å
Ca: neighbours 8 O at 2.24–3.13 Å, 0 to 1 H at 2.57 Å
B: neighbours 3 to 4 O at 1.28–1.61 Å
H: neighbours 0 to 1 Sr at 2.72–2.81 Å, 0 to 1 Ca at 2.57 Å, 0 to 1 O at 0.96–0.98 Å
O: neighbours 0 to 3 B at 1.28–1.61 Å, 0 to 1 Sr at 2.45–2.98 Å, 0 to 2 H at 0.96–0.98 Å, 0 to 1 Ca at 2.24–3.13 Å, 0 to 1 O at 1.46–1.49 Å
+++
The text goes on here.
answer #10
answered by gina B 3
Yes, but you should be angry with him for not having any respect for girls instead.
2007-03-13 12:45:56
answer #11
answered by Bad Kitty! 7